April 24, 2024

Trust in the system

The latest edition of the American Journal of Bioethics features a fascinating serious of articles on doctor-patient trust and Shared Decision Making (SDM).

The latest edition of the American Journal of Bioethics features a fascinating serious of articles on doctor-patient trust and Shared Decision Making (SDM). The target article of the edition – written by Drs Maureen Kelly (Oxford) and Sandra Soo-Jin Lee (Stanford) et al – considers how patients perceive consent to Research on Medical Practices (ROMP).

As the authors observe, “research on medical practices (ROMP)—including medical record reviews, comparative effectiveness research, quality improvement interventions, and point-of-care randomization—is critically important to improving medical care, reducing risks to patients, and decreasing costs.”

They argue against more general informed consent procedures and in favour of a personalised, collaborative approach:  “We propose an approach that promotes engagement grounded in the principle of respect for persons, either as patients or as research participants.”

From a study of focus groups in different hospitals, the authors found that developing relationships of trust was crucial to ensure patient confidence: “The simple act of ‘being asked’ bolstered a sense of trust … Given our findings, taking this time will be essential for ensuring support for research in medical practice by addressing what is most important for many patients—conversations with their physicians.”

 They recommend shared decision as a prudent way to approach ROMP:

“…we suggest that shared decision making (SDM) can serve as a valuable model for managing disclosure, consent, randomization, and data sharing…SDM can support collaborative physician–patient decision making that addresses uncertainty and bridges the power gap between patient and physician knowledge while promoting transparency and trust…”.

Commenting on the article, Harvard health policy lecturer Emily A. Largent said that doctors need to be transparent with patients about the distinction between care and research (what is directed at helping the patient vs. what is being done for the good of society and future generations):

“…The ultimate success of learning health care systems rests on fostering the appropriate kinds of trust in physicians, investigators, and institutions. The importance of patient trust in learning health care systems underscores the importance of maintaining the research–care distinction…”

Drs Sabine Salloch and Jan Schildmann et al commented on the relevance of this new research to Cambridge academic Onora O’Neill’s account of trust in bioethics. O’Neill’s account might help us to clarify what kind of trust we are looking to foster:

“O’Neill’s account of principled autonomy might be seen as a ‘third way’ that mediates between the danger of misplaced trust and an inadequate interference with the wishes of patients for a trustful relationship with their physicians.” 

Trust in a learning healthcare system
Xavier Symons
Creative commons
doctor-patient relationship
informed consent
learning healthcare system

Count the lines further on that hold "kcal".

/*
Computed positions (Å), relaxed molecules. Atoms in the order of the SMILES, hydrogens last

Positions:
O1 1.897 1.282 2.537
C2 1.616 1.122 1.383
N3 2.351 0.415 0.445
C4 1.707 0.220 -0.765
O5 2.171 -0.340 -1.721
C6 0.303 0.821 -0.632
C7 -0.696 -0.269 -0.488
C8 -1.817 -0.599 -1.170
C9 -2.341 -1.769 -0.529
C10 -1.495 -2.051 0.489
O11 -0.478 -1.146 0.530
C12 0.421 1.698 0.623
F13 -0.702 1.713 1.394
H14 3.246 0.002 0.653
H15 0.068 1.390 -1.528
H16 -2.218 -0.080 -2.022
H17 -3.226 -2.319 -0.791
H18 -1.468 -2.818 1.239
H19 0.664 2.728 0.354

SMILES: O=C1NC(=O)[C@@H](c2ccco2)[C@H]1F


Positions:
C1 1.238 -0.097 2.070
C2 0.205 0.237 1.026
O3 -0.932 0.542 1.329
C4 0.680 0.168 -0.381
C5 -0.095 0.090 -1.471
C6 -1.580 0.062 -1.503
Br7 -2.152 -1.539 -2.468
H8 2.070 0.605 2.000
H9 1.642 -1.093 1.890
H10 0.794 -0.047 3.059
H11 1.754 0.141 -0.516
H12 0.389 0.018 -2.438
H13 -1.982 0.893 -2.075
H14 -2.030 0.022 -0.521

SMILES: CC(=O)/C=C\CBr

* * *

Calculated enthalpies of homolysis (gas phase, 298.15 K, some bonds left out, machine-learned potential, ±0.4 kcal/mol)

CCCC([SiH3])Br:

bond: radicals formed | enthalpy of homolysis (kcal/mol)
- C-Br: CCC[CH][SiH3] + [Br] (bromine atom) | 68.0
- C-Si: CCC[CH]Br + [SiH3] | 83.1
- C-C: [CH2]CC + [SiH3][CH]Br | 85.0
- C-C: [CH2]C (ethyl radical) + [CH2]C([SiH3])Br | 86.0
- C-C: [CH3] (methyl radical) + [CH2]CC([SiH3])Br | 90.1
- Si-H: CCCC([SiH2])Br + [H] (hydrogen atom) | 91.9
- C-H: CCC[C]([SiH3])Br + [H] (hydrogen atom) | 93.2
- C-H: CC[CH]C([SiH3])Br + [H] (hydrogen atom) | 95.6
- C-H: C[CH]CC([SiH3])Br + [H] (hydrogen atom) | 99.0
- C-H: [CH2]CCC([SiH3])Br + [H] (hydrogen atom) | 101.6

CN(C)C(Br)CO:

- C-Br: CN(C)[CH]CO + [Br] (bromine atom) | 69.8
- C-N: [CH3] (methyl radical) + C[N]C(Br)CO | 82.8
- C-C: CN(C)[CH]Br + [CH2]O | 86.9
- C-N: C[N]C + OC[CH]Br | 86.9
- C-H: [CH2]N(C)C(Br)CO + [H] (hydrogen atom) | 94.8
- C-H: CN(C)[C](Br)CO + [H] (hydrogen atom) | 97.1
- O-H: CN(C)C(Br)C[O] + [H] (hydrogen atom) | 107.4

COC(=O)C(C)Br:

- C-Br: C[CH]C(=O)OC + [Br] (bromine atom) | 61.4
- C-C: COC(=O)[CH]Br + [CH3] (methyl radical) | 84.6
- C-O: [CH3] (methyl radical) + CC(Br)C([O])=O | 88.7
- C-C: CO[C]=O + C[CH]Br | 89.2
- C-H: COC(=O)[C](C)Br + [H] (hydrogen atom) | 90.9
- C-O: C[O] (methoxy radical) + CC(Br)[C]=O | 99.3
- C-H: [CH2]C(Br)C(=O)OC + [H] (hydrogen atom) | 99.7
- C-H: [CH2]OC(=O)C(C)Br + [H] (hydrogen atom) | 99.7

COCC(C)Br:

- C-Br: C[CH]COC + [Br] (bromine atom) | 71.9
- C-O: C[O] (methoxy radical) + [CH2]C(C)Br | 83.6
- C-O: [CH3] (methyl radical) + CC(Br)C[O] | 83.6
- C-C: [CH2]OC + C[CH]Br | 86.0
- C-C: COC[CH]Br + [CH3] (methyl radical) | 91.1
- C-H: CO[CH]C(C)Br + [H] (hydrogen atom) | 91.6
- C-H: [CH2]OCC(C)Br + [H] (hydrogen atom) | 96.5
- C-H: COC[C](C)Br + [H] (hydrogen atom) | 97.9
- C-H: [CH2]C(Br)COC + [H] (hydrogen atom) | 100.4

COCCC(Cl)Br:

- C-Br: COCC[CH]Cl + [Br] (bromine atom) | 66.2
- C-Cl: COCC[CH]Br + [Cl] (chlorine atom) | 81.0
- C-O: [CH3] (methyl radical) + [O]CCC(Cl)Br | 84.8
- C-O: C[O] (methoxy radical) + [CH2]CC(Cl)Br | 86.9
- C-C: [CH2]OC + [CH2]C(Cl)Br | 87.0
- C-C: [CH2]COC + Cl[CH]Br | 90.0
- C-H: CO[CH]CC(Cl)Br + [H] (hydrogen atom) | 95.0
- C-H: COCC[C](Cl)Br + [H] (hydrogen atom) | 96.7
- C-H: [CH2]OCCC(Cl)Br + [H] (hydrogen atom) | 96.8
- C-H: COC[CH]C(Cl)Br + [H] (hydrogen atom) | 99.5

COCCC(S)Br:

- C-Br: COCC[CH]S + [Br] (bromine atom) | 64.5
- C-S: COCC[CH]Br + [SH] (sulfanyl radical) | 72.6
- C-O: [CH3] (methyl radical) + [O]CCC(S)Br | 84.5
*/

2